== Input ==
=====
## Crystal structures (computed, ±1.2 kcal/mol per atom)

### Ni6OF11
Space group Pm (No. 6), 18 atoms in the conventional cell
Cell: a = 4.621 Å, b = 3.057 Å, c = 13.870 Å, β = 90.61 °
Ni ×1 at 0.9805 0.0000 0.9943; neighbours 2 O at 1.93 Å, 4 F at 2.00–2.05 Å
Ni ×1 at 0.5143 0.5000 0.8373; neighbours 1 O at 1.87 Å, 5 F at 2.01 Å
Ni ×1 at 0.0083 0.0000 0.6683; neighbours 6 F at 1.99 Å
Ni ×1 at 0.5036 0.5000 0.5007; neighbours 6 F at 1.99 Å
Ni ×1 at 0.9977 0.0000 0.3331; neighbours 6 F at 1.99–2.00 Å
Ni ×1 at 0.4929 0.5000 0.1655; neighbours 6 F at 1.97–2.00 Å
O ×1 at 0.7999 0.5000 0.9338; neighbours 3 Ni at 1.87–1.93 Å
F ×1 at 0.3015 0.0000 0.8977; neighbours 3 Ni at 2.01 Å
F ×1 at 0.6980 0.0000 0.7666; neighbours 3 Ni at 1.99–2.01 Å
F ×1 at 0.2041 0.5000 0.7347; neighbours 3 Ni at 2.00 Å
F ×1 at 0.8126 0.5000 0.6013; neighbours 3 Ni at 1.99 Å
F ×1 at 0.3103 0.0000 0.5669; neighbours 3 Ni at 1.99 Å
F ×1 at 0.6978 0.0000 0.4350; neighbours 3 Ni at 1.99 Å
F ×1 at 0.1966 0.5000 0.3992; neighbours 3 Ni at 1.99 Å
F ×1 at 0.7972 0.5000 0.2685; neighbours 3 Ni at 1.99 Å
F ×1 at 0.2977 0.0000 0.2317; neighbours 3 Ni at 1.99–2.00 Å
F ×1 at 0.6945 0.0000 0.1020; neighbours 3 Ni at 2.00 Å
F ×1 at 0.1923 0.5000 0.0633; neighbours 3 Ni at 1.97–2.05 Å
Volume 195.9 Å³ per formula unit, formation energy -877 kcal/mol

### Na6Ga5Nb3P12O48
Space group P1 (No. 1), 222 atoms in the conventional cell
Cell: a = 8.547 Å, b = 14.789 Å, c = 21.757 Å, α = 90.24 °, β = 90.03 °, γ = 90.04 °
Na: neighbours 5 to 8 O at 2.25–3.02 Å
Nb: neighbours 6 O at 1.91–1.99 Å
Ga: neighbours 6 O at 1.87–2.11 Å
P: neighbours 4 O at 1.49–1.60 Å
O: neighbours 1 P at 1.49–1.60 Å, 0 to 1 Nb at 1.91–1.99 Å, 0 to 3 Na at 2.25–3.02 Å, 0 to 1 Ga at 1.87–2.11 Å
Volume 916.7 Å³ per formula unit, formation energy -4384 kcal/mol

### LiCu2In
Space group F-43m (No. 216), 16 atoms in the conventional cell
Cell: a = 6.074 Å
Li ×4 at 0.7500 0.2500 0.7500; neighbours 10 Cu at 2.63–3.04 Å, 4 In at 2.63 Å
In ×4 at 0.0000 0.0000 0.0000; neighbours 10 Cu at 2.63–3.04 Å, 4 Li at 2.63 Å
Cu ×4 at 0.0000 0.0000 0.5000; neighbours 4 Li at 2.63 Å, 4 Cu at 2.63 Å, 6 In at 3.04 Å
Cu ×4 at 0.7500 0.2500 0.2500; neighbours 4 Cu at 2.63 Å, 4 In at 2.63 Å, 6 Li at 3.04 Å
Volume 56.0 Å³ per formula unit, formation energy -14 kcal/mol

### MoW3Se4S4
Space group P3m1 (No. 156), 12 atoms in the conventional cell
Cell: a = 3.212 Å, c = 33.672 Å
Mo ×1 at 0.0000 0.0000 0.2850; neighbours 6 S at 2.41 Å
W ×1 at 0.6667 0.3333 0.0977; neighbours 6 Se at 2.51 Å
W ×1 at 0.6667 0.3333 0.4660; neighbours 6 S at 2.42 Å
W ×1 at 0.0000 0.0000 0.6543; neighbours 6 Se at 2.51 Å
Se ×1 at 0.6667 0.3333 0.7046; neighbours 3 W at 2.51 Å
Se ×1 at 0.0000 0.0000 0.0474; neighbours 3 W at 2.51 Å
Se ×1 at 0.0000 0.0000 0.1480; neighbours 3 W at 2.51 Å
Se ×1 at 0.6667 0.3333 0.6039; neighbours 3 W at 2.51 Å
S ×1 at 0.6667 0.3333 0.3308; neighbours 3 Mo at 2.41 Å
S ×1 at 0.0000 0.0000 0.4200; neighbours 3 W at 2.42 Å
S ×1 at 0.0000 0.0000 0.5120; neighbours 3 W at 2.42 Å
S ×1 at 0.6667 0.3333 0.2392; neighbours 3 Mo at 2.41 Å
Volume 300.9 Å³ per formula unit, formation energy -207 kcal/mol

## Crystal structures (±0.05 eV per atom)

### CuPbTe2O7
Space group Pbcm (No. 57), 44 atoms in the conventional cell
Cell: a = 7.162 Å, b = 14.969 Å, c = 5.457 Å
Cu ×4 at 0.7432 0.6142 0.7500; neighbours 5 O at 1.94–2.31 Å
Te ×4 at 0.0005 0.6719 0.2500; neighbours 6 O at 1.88–1.96 Å
Te ×4 at 0.4889 0.6744 0.2500; neighbours 4 O at 1.85–2.19 Å
=====

== To do ==
Keep only the lines further up with "mol".

== Result ==
## Crystal structures (computed, ±1.2 kcal/mol per atom)
Volume 195.9 Å³ per formula unit, formation energy -877 kcal/mol
Volume 916.7 Å³ per formula unit, formation energy -4384 kcal/mol
Volume 56.0 Å³ per formula unit, formation energy -14 kcal/mol
Volume 300.9 Å³ per formula unit, formation energy -207 kcal/mol